**Data**
<<<
Mixtures of solids and their lowest-energy products at 0 K (computed, from a machine-learned potential)

4 AsCl3 + 5 W ⟶ 2 WAs2 + 3 WCl4   -171 ± 40 kJ/mol
Ag2Te + Pb ⟶ 2 Ag + PbTe   -34 ± 15 kJ/mol
>>>

**Task**
How many lines before this contain "Mixtures"?

**Answer**
1